The Power of Commitment

People sometimes ask me what I do. I usually give them a quick rundown of the activities of StudentReach. We speak to students about suicide, exploitation, and civility. We take students on trips to develop themselves and volunteer.

What follows is a data listing that someone left in the page.
<<<
Relaxed crystal structures (computed, ±0.03 eV/atom)

### RbYW2O8
Space group C2/c (No. 15), 48 atoms in the conventional cell
Cell: a = 10.602 Å, b = 10.395 Å, c = 7.523 Å, β = 130.45 °
Rb ×4 at 0.5000 0.6978 0.7500
Y ×4 at 0.5000 0.2713 0.7500
W ×8 at 0.3046 0.0017 0.7674
O ×8 at 0.3116 0.9277 0.5606
O ×8 at 0.7746 0.1587 0.8723
O ×8 at 0.5234 0.1084 0.9700
O ×8 at 0.1275 0.9206 0.6927
Volume 157.7 Å³ per formula unit, formation energy -2.747 eV/atom

### RbYbW2O8
Space group P-3m1 (No. 164), 12 atoms in the conventional cell
Cell: a = 5.932 Å, c = 7.566 Å
Rb ×1 at 0.0000 0.0000 0.0000
Yb ×1 at 0.0000 0.0000 0.5000
W ×2 at 0.3333 0.6667 0.2452
O ×6 at 0.1684 0.8316 0.3209
O ×2 at 0.3333 0.6667 0.0156
Volume 230.6 Å³ per formula unit, formation energy -2.604 eV/atom

### Rb3YO3
Space group C2/m (No. 12), 28 atoms in the conventional cell
Cell: a = 7.632 Å, b = 12.177 Å, c = 7.160 Å, β = 98.71 °
Rb ×4 at 0.8601 0.5000 0.6376
Rb ×4 at 0.0000 0.2038 0.5000
Rb ×4 at 0.0000 0.7416 0.0000
Y ×4 at 0.6811 0.5000 0.1479
O ×4 at 0.6012 0.5000 0.8407
O ×8 at 0.8116 0.6406 0.2678
Volume 164.5 Å³ per formula unit, formation energy -2.148 eV/atom

### RbYO2
Space group R-3m (No. 166), 12 atoms in the conventional cell
Cell: a = 3.468 Å, c = 19.391 Å
Rb ×3 at 0.0000 0.0000 0.0000
Y ×3 at 0.3333 0.6667 0.1667
O ×6 at 0.6667 0.3333 0.1078
Volume 67.3 Å³ per formula unit, formation energy -3.063 eV/atom
>>>
-- end --

Falling In Love With Yosemite

As we drove through the winding hills on the way up to Yosemite I taught our refugee students a very valuable lesson. I explained a tradition that goes back as long as anyone can remember.


Expedition: Wilderness was HUGE success this Spring. With two life coaching camps taking place, one in Northern California and the other on the Oregon coast

Life Coaching and Mentoring

Almost every person who has found success in life has a mentor or two they can thank. Unfortunately in our nation today 1 out of 3 kids won’t have a mentor

Spring Break 2018

Every Spring something quite amazing happens – a desperate family starts a new chapter of their life through the gift of a new home built by teenagers.

StudentReach Oregon | Helping Victims of War

We launched StudentReach Portland in the summer of 2017 and have had seen great success this year in the lives our our refugee teens.

RiseAbove 2017

Homeless Youth: My Story is One of Many

I remember the last time I was homeless with my family. I was 15 or so, and we are sitting in the office of the local family shelter, and they asked the same questions that they always do. They asked about our family history, how did we become homeless, and a bunch of boring questions necessary for reporting to the grantors. Mostly, the questions were sterile and according to the script, but the case worker would sprinkle in some light-hearted joking and banter, most of which I saw as white noise. Then came a question that made me more afraid then I had ever been, but it wasn’t just the question, it is what was what this question entailed. She asked so matter-of-factly “And where is he staying” while pointing right at me. I was mortified, terrified and completely without the ability to speak. My mom, also taken back by the question asked “What do you mean? He would be staying with me.” The intake person explained without apology that their program did not accept teenage boys, so I would have to go to the adult men’s shelter.

I had heard many unsettling stories about the adult men’s shelter. The program for adult men was very different then the family shelter. It was cold and inhospitable. The men were very aggressive, likely because they were treated more like livestock to be herded rather than real human beings. It wasn’t safe, I would have had to sleep in a bed or cot inches away from other people. Rumors of theft and sexual assault were rampant. It seemed more like a prison yard and less of a place for shelter and refuge. I felt the color leaving my face through the bullet sized beads of sweat leaving my pores. I wanted to cry. My stomach was knotted up so tight that I felt like my inside would be crushed from the sheer force. How could they do this to me. I was not a bad kid, I followed the rules and people generally liked me. This was not my fault, my mom was not on drugs, we did not break the law and yet here I was.RiseAbove Christmas Gift Event

This story is all too common. Young people find themselves without stable housing all the time. In the US, the homeless youth population has reached 1.3 million! Sacramento county has staggering 13,000 homeless students under the age of 18 experiencing homelessness. Out of that 1,000 youth are homeless and unaccompanied by any caring adults. Many youths begin their homeless journey as minor and age into the transitional age of 18-24. These youths are every bit as vulnerable as their unaccompanied minor counterparts. Many are throw-aways of the foster and youth detention systems and have experienced significant traumas that cripple their emotional and mental development, leaving them unequipped for the work required to get themselves out. Situations are further complicated when young people who are lacking basic needs, become pregnant. This problem is big, complex and no one sided solution will work, and no one organization can take on the full burden. There is just too much!

Homeless youth are among the most underserved population in the homeless community. In Sacramento, there are 700 year-round beds dedicated to homeless adults, with an additional 200 during the winter months. These beds serve a population of 3,500 homeless adults. These resources serve about 20% of the homeless adult population, while beds serving homeless unaccompanied youth only hit about 2% percent of the actual need. There are approximately 300 youth under 18 experiencing homelessness with a total of six beds. Another 20 beds are available for youth 18-24. Both programs are short term emergency housing that have lists 3 months long. Often, this leads to youth settling for unsafe and unstable living situations. For me, that was the only option.

After getting the news that I could not stay with my family and finding out that the best solution they had for me was to go to the adult men’s shelter, I settled for staying with an old neighbor. The apartment was a two bedroom and it was already overcrowded by the other 11 inhabitants. I was lucky, I got a couch to sleep on, most of the other people living there slept on the floor. Even though there were drugs being sold out of the house and there was prostitution going on in the house regularly, it was still the best option I had.

Many youths are often in situations similar to mine or even worse. Some are recruited into the sex trade, persuaded by the promise of always having food and a roof. No matter where they choose to be, they all have the same need and desire to feel safe, loved and to fill their physical and spiritual hunger. Writing this, I realize the bleak picture that I am painting, but the need is urgent. The needs for these young people are physical, mental, spiritual, and emotional. Blossom Place and RiseAbove are two organizations working to fill those needs.

Blossom Place’s  first home opened Spring 2015 in Auburn. This furnished home is within walking distance of public transportation, and has space for 7 girls ages 18 – 21. This program provides safe housing where rent is affordable. The casual, homey atmosphere and low structure requires girls to be respectful of each other, and accountable for their choices. There is an abundance of opportunities to work with mentors, develop community and life skills, helping residents become confident and prepared to transition to the next step of completely independent living. These young women are encouraged to acknowledge their dreams, create goals and a life plan while learning to believe in themselves’.

RiseAboveRiseAbove works with youth 12-24 years of age experiencing homelessness. I started RiseAbove after learning about the homeless youth issue in Sacramento. Upon learning about the problem here I was reminded of my own experience and began to see ways to get involved. It started with doing StudentReach’s Connected coaching once a week. I drew them in with pizza and most stayed after the pizza was gone and they came back week after week. Then I started collecting hygiene and survival supplies. After a few months of teaching the coaching class and distributing survival supplies, I wanted a way to help them forget about being homeless, even if it was only for a few hours. So, I threw a pool party. A group from a church in Napa sponsored the event. They brought food, we played games and we handed out sleeping bags, clothes and back packs. It was a successful event, so naturally, we did more events like it. Volunteers and homeless youth spent the event side by side, eat side by side and learn about each other’s stories.

Learning their stories increases awareness, but it also humanizes them. We often look at homelessness in general as an issue, we rarely see the people that the issue represents. It is even more difficult to imagine that there are vulnerable youth left without enough resources, and yet that is the reality these youth face. So, what can you do? On March 10th 2018  your family can take part in an exciting event called the TOUGH 1000  to raise money and raise awareness in our community about youth homelessness. The Tough 1,000 is 1,000 feet of mud and a challenging obstacle course designed with your family in mind. The event will take place in Sacramento – CLICK HERE for more information.

Tough 1000 Fundraiser

While homelessness is complex and difficult to solve, together, we can make a difference in the lives of these young people.

Mason Gizard |

Homeless Youth Program Director

(916) 617.1089

Life Coaching Expansion

Much of our journey was an uphill battle. We had to convince administrators that what their students were lacking in their education was social emotional components, and those gaps distract them from learning….

These Shocking Results Were No Surprise To Us – Sept 21, 2015

“When we first saw these effects, we thought, wow, can this be right?” said Sara Heller, a University of Chicago researcher. She was speaking on the Freakonomics Podcast on September 9th.

”In the first year, we saw a 44% drop in violent crime arrests and a 36% decrease in non-violent crime arrests and an increased school involvement that is predicted will lead to a possible 22% increase in graduation rates.”

In 2013, the state and city governments asked the University of Chicago to conduct randomized, double-bind research into what, if any, of their crime reduction and success promotion programs in the Chicago public school system were actually working. Some of those programs included mentoring, job training and even direct payments for scholastic achievement.CBT-image

The results: almost no measurable reduction in arrests and no measurable increase in scholastic achievement.

No measurable results from any approach except one: group coaching.
The kind of coaching that sought to do something previously thought to be almost impossible – changing behavioral patterns through cognitive process assessment. In other words, setting up scenarios and getting students to discuss and evaluate their automatic response and other possible responses that might result in better outcomes. The groups almost bear a resemblance to cognitive behavioral therapy – an approach to therapy that focusses on behavioral change through self-examination and discussion. CBT has been shown to be successful with treating depression, addiction and other difficult problems, but that a version of this approach by non-therapists could be that effective was a result that was unexpected.

raquel teachingIt wasn’t unexpected to our team of coaches. For over 3 years, StudentReach has been using that approach with groups as varied as leadership students, continuation school students, gang-affiliated young men, Afghan and Somali refugees, and homeless students. Combining weekly group discussions and coaching with other relational activities has been an amazing way to reach some of the most difficult and seemingly unreachable students.

One of the most surprising results of the study was that with programs ranging in cost as high as $15,000 per student per year, the group coaching/CBT model was the cheapest by far – about $1100 per student.

StudentReach has presented school assemblies to over 1,000,000 students and taken over 5,000 on summer volunteering trips, but when we decided to start coaching students in small settings of 5-10, we were surprised at how effective it really was and how rewarding seeing real change in the lives of these students really was.

To listen to the Freakonomics podcast, go to

To learn more about ALIVE coaching on our Student Coaching page.

These Adults Were Acting Like Teenagers So We Taught Them A Lesson – Sept 14, 2015

“Why would students sit in a class after sitting all day in class at school?” – Matt James

Matt attended our A.L.I.V.E. Life Coaching seminar this weekend to get that exact question answered. During Session 1 of the A.L.I.V.E. Seminar we were able to bridge the gap between students and adults as we had the adults sit in our week 1 coaching session. mason teachingWe didn’t change a thing – we spoke to them just the same as our students to help them see exactly what would be experienced and see the level of communication we try to achieve. “We want to be as genuine as possible” said Coach Mason Gizard to his class of adults.

During Session 2, as the attendees moved from participant to coach, it became clear that the curriculum is intended to be much Raquel teaching lifemore of a conversation between the coach and their students then a lecture. “I would rather have a student interrupt me then no one be talking” said Coach Raquel Shipp during training.

The Life Coaching material is intended to keep the facts interesting and the stories applicable. One of the adult leaders blurted out “Oh this is fascinating!” as she was reading through her coaching section in front of the group.

The A.L.I.V.E. seminar was designed to build relationships with administrators, teachers and adult volunteers and hopefully create new Life Coaches. We accomplished this goal through the exact same process we use to build relationships with our students. Stories were shared, there was lots of laughter, and people became vulnerable which together helped build relationships quickly.

This is why students are willing to come sit in a group, in a circle of chairs even after hours in the classroom. We don’t sit in rows staring at the front; we circle up, engage and build relationships in order to speak truth into the lives of students. Matt and many other adults left the A.L.I.V.E. Seminar with the tools they need to succeed as coaches; just as students leave Life Coaching with the tools they need to succeed in their life and future.

For more information on how you can implement this program at a school in your community contact us today!